Count the lines below that hold "unit".

____________
Sr3CuLaRuO8 polymorphs (computed, ±9 kJ/mol)

A) Amm2, 190.1 Å³ per formula unit, relative energy 0.6 kJ/mol; a = 5.556 Å, b = 5.559 Å, c = 12.310 Å
   Sr: 9 O at 2.39–2.80 Å
   La: 9 O at 2.32–2.79 Å
   Cu: 6 O at 2.02–2.07 Å
   Ru: 6 O at 1.91–2.03 Å
   O: 0 to 1 Ru at 1.91–2.03 Å, 0 to 1 Cu at 2.02–2.07 Å, 0 to 2 La at 2.32–2.79 Å, 3 to 5 Sr at 2.39–2.80 Å
B) P1, 190.7 Å³ per formula unit, relative energy 0.0 kJ/mol; a = 5.567 Å, b = 5.573 Å, c = 6.743 Å, α = 89.6 °, β = 65.8 °, γ = 88.8 °
   Sr: 9 O at 2.40–2.93 Å
   La: 9 O at 2.32–3.02 Å
   Cu: 6 O at 1.99–2.09 Å
   Ru: 6 O at 1.90–2.03 Å
   O: 0 to 1 Ru at 1.90–2.03 Å, 0 to 1 Cu at 1.99–2.09 Å, 3 to 5 Sr at 2.40–2.93 Å, 0 to 2 La at 2.32–3.02 Å

---

Sr3Fe2N4 polymorphs (±6 kJ/mol)

A) C2/c, 137.6 Å³ per formula unit, energy above the lowest 31.1 kJ/mol; a = 11.093 Å, b = 8.635 Å, c = 5.758 Å, β = 93.7 °
   Sr (0.622, 0.365, 0.061): 7 N at 2.60–3.40 Å
   Sr (0.500, 0.099, 0.750): 6 N at 2.57–2.71 Å
   Fe (0.292, 0.876, 0.577): 4 N at 1.96–2.03 Å, 1 Fe at 2.51 Å
   N (0.621, 0.317, 0.521): 2 Fe at 1.98–2.03 Å, 5 Sr at 2.68–3.14 Å
   N (0.329, 0.935, 0.902): 2 Fe at 1.96–1.98 Å, 5 Sr at 2.57–3.40 Å
B) Pnna, 140.0 Å³ per formula unit, energy above the lowest 0.0 kJ/mol; a = 5.951 Å, b = 9.860 Å, c = 9.544 Å
   Sr (0.114, 0.155, 0.919): 6 N at 2.47–3.22 Å
   Sr (0.250, 0.500, 0.901): 6 N at 2.63–2.84 Å
   Fe (0.250, 0.500, 0.230): 4 N at 1.92–1.98 Å, 2 Fe at 2.53 Å
   Fe (0.161, 0.250, 0.250): 4 N at 1.98–2.01 Å, 2 Fe at 2.53 Å
   N (0.365, 0.352, 0.120): 2 Fe at 1.92–2.01 Å, 5 Sr at 2.47–3.22 Å
   N (0.005, 0.408, 0.332): 2 Fe at 1.98 Å, 4 Sr at 2.54–2.84 Å

---

Sr3Fe2O5 polymorphs (±7 meV/atom)

1) Cmmm, 139.6 Å³ per formula unit, energy above the lowest 74 meV/atom; a = 4.023 Å, b = 20.743 Å, c = 3.345 Å
   Sr (0.500, 0.000, 0.500): 8 O at 2.60–2.62 Å
   Sr (0.000, 0.312, 0.500): 8 O at 2.54–3.00 Å
   Fe (0.500, 0.403, 0.000): 4 O at 1.98–2.01 Å
   O (0.000, 0.000, 0.000): 2 Fe at 2.00 Å, 4 Sr at 2.62 Å
   O (0.500, 0.096, 0.000): 2 Fe at 2.01 Å, 4 Sr at 2.54–2.60 Å
   O (0.500, 0.308, 0.000): 1 Fe at 1.98 Å, 6 Sr at 2.62–3.00 Å

2) Immm, 143.1 Å³ per formula unit, energy above the lowest 0 meV/atom; a = 3.483 Å, b = 3.948 Å, c = 20.816 Å
   Sr (0.000, 0.000, 0.312): 7 O at 2.50–2.63 Å
   Sr (0.500, 0.500, 0.000): 8 O at 2.63 Å
   Fe (0.000, 0.000, 0.096): 4 O at 1.97–2.01 Å
   O (0.000, 0.000, 0.192): 1 Fe at 2.00 Å, 5 Sr at 2.50–2.63 Å
   O (0.000, 0.500, 0.095): 2 Fe at 1.97 Å, 4 Sr at 2.59–2.64 Å
   O (0.000, 0.000, 0.000): 2 Fe at 2.01 Å, 4 Sr at 2.63 Å

---

Sr3Hg polymorphs

A) Pm-3m, 158.1 Å³ per formula unit, relative energy 207 meV/atom; a = 5.407 Å
   Sr (0.000, 0.000, 0.500): 4 Hg at 3.82 Å, 8 Sr at 3.82 Å
   Hg (0.500, 0.500, 0.500): 12 Sr at 3.82 Å

B) Pnma, 171.5 Å³ per formula unit, relative energy 0 meV/atom; a = 8.490 Å, b = 10.968 Å, c = 7.366 Å
   Sr (0.676, 0.564, 0.339): 3 Hg at 3.34–3.83 Å, 11 Sr at 4.07–4.50 Å
   Sr (0.534, 0.750, 0.858): 2 Hg at 3.27–3.32 Å, 12 Sr at 4.14–4.53 Å
   Hg (0.879, 0.750, 0.055): 8 Sr at 3.27–3.83 Å
____________

8